== Given ==
____________
Computed conformers (gas phase, atoms numbered as in the SMILES, hydrogens last, from a machine-learned potential, ±0.1 kcal/mol)

C#C[C@@H]1C[C@H](C(C)(C)C)CC[C@@H]1CN

conformer	shape	energy above the lowest (kcal/mol)
1	C4-C5-C6-C7 58°; C11-C12-C13-N14 64°; C12-C13-N14-H36 69°; C2 on C3 equatorial; C6 on C5 equatorial; C13 on C12 axial	0.00
2	C4-C5-C6-C7 58°; C11-C12-C13-N14 -71°; C12-C13-N14-H36 165°; C2 on C3 equatorial; C6 on C5 equatorial; C13 on C12 axial	2.09
3	C4-C5-C6-C7 -63°; C11-C12-C13-N14 -76°; C12-C13-N14-H36 -66°; C2 on C3 equatorial; C6 on C5 equatorial; C13 on C12 axial	3.29
4	C4-C5-C6-C7 49°; C11-C12-C13-N14 176°; C12-C13-N14-H36 -164°	3.54
5	C4-C5-C6-C7 -52°; C11-C12-C13-N14 -180°; C12-C13-N14-H36 66°	3.57

C=C/C=C(/C(=O)CF)N(C)C

conformer	shape	energy above the lowest (kcal/mol)
1	C1-C2-C3-C4 175°; C3-C4-C5-O6 156°; C4-C5-C7-F8 -37°; C3-C4-N9-C10 138°	0.00
2	C1-C2-C3-C4 173°; C3-C4-C5-O6 -38°; C4-C5-C7-F8 -23°; C3-C4-N9-C10 -66°	0.99
3	C1-C2-C3-C4 -180°; C3-C4-C5-O6 0°; C4-C5-C7-F8 -180°; C3-C4-N9-C10 -67°	1.66

CO/N=C(/c1ccnnc1Br)N(C)C

conformer	shape	energy above the lowest (kcal/mol)
1	C1-O2-N3-C4 177°; N3-C4-C5-C6 60°; N3-C4-N12-C13 48°	0.00
2	C1-O2-N3-C4 -175°; N3-C4-C5-C6 100°; N3-C4-N12-C13 143°	2.24

CO/N=C(\c1ccnnc1Br)N(C)C

conformer	shape	energy above the lowest (kcal/mol)
1	C1-O2-N3-C4 169°; N3-C4-C5-C6 105°; N3-C4-N12-C13 140°	0.00
2	C1-O2-N3-C4 -177°; N3-C4-C5-C6 -71°; N3-C4-N12-C13 2°	1.29

Nc1nc(Cl)sc1[C@@H](O)n1ccnc1

conformer	shape	energy above the lowest (kcal/mol)
1	H15-N1-C2-N3 -18°; S6-C7-C8-O9 17°; C7-C8-O9-H18 -173°; C7-C8-N10-C11 -52°	0.00
2	H15-N1-C2-N3 -23°; S6-C7-C8-O9 150°; C7-C8-O9-H18 171°; C7-C8-N10-C11 -48°; hydrogen bond N1-H···O9 2.18 Å	0.39
3	H15-N1-C2-N3 -20°; S6-C7-C8-O9 14°; C7-C8-O9-H18 -175°; C7-C8-N10-C11 131°	0.63
4	H15-N1-C2-N3 -22°; S6-C7-C8-O9 148°; C7-C8-O9-H18 170°; C7-C8-N10-C11 146°; hydrogen bond N1-H···O9 2.19 Å	1.03
5	H15-N1-C2-N3 141°; S6-C7-C8-O9 105°; C7-C8-O9-H18 43°; C7-C8-N10-C11 39°	1.07

O=C(NCCO)Nc1ccc([N+](=O)[O-])cc1

conformer	shape	energy above the lowest (kcal/mol)
1	O1-C2-N3-C4 -152°; C2-N3-C4-C5 -100°; N3-C4-C5-O6 72°; C4-C5-O6-H22 -163°; O1-C2-N7-C8 3°; hydrogen bond N7-H···O6 1.92 Å	0.00
2	O1-C2-N3-C4 11°; C2-N3-C4-C5 81°; N3-C4-C5-O6 60°; C4-C5-O6-H22 -173°; O1-C2-N7-C8 -2°	0.48
3	O1-C2-N3-C4 -11°; C2-N3-C4-C5 171°; N3-C4-C5-O6 57°; C4-C5-O6-H22 -177°; O1-C2-N7-C8 2°	0.91
4	O1-C2-N3-C4 9°; C2-N3-C4-C5 -74°; N3-C4-C5-O6 84°; C4-C5-O6-H22 -39°; O1-C2-N7-C8 5°; hydrogen bond O6-H···O1 1.88 Å	1.17
5	O1-C2-N3-C4 -9°; C2-N3-C4-C5 175°; N3-C4-C5-O6 55°; C4-C5-O6-H22 75°; O1-C2-N7-C8 0°	1.18

* * *

# Computed reaction energies (gas phase, 298.15 K, machine-learned potential, ±0.03 eV)

| reaction | type | reaction enthalpy (eV) |
| --- | --- | --- |
| O=C1CCCCC1F + C#N = N#CC1(O)CCCCC1F | addition of hydrogen cyanide to the carbonyl group | -0.687 |
| O=C1CCCCC1F + ClCl = O=C1CCCC(Cl)C1F + Cl | chlorination of a saturated carbon | -1.253 |
| O=CC1CC(C(=O)O)CCC1=O + CO = COC(O)C1CC(C(=O)O)CCC1=O | addition of methanol to the carbonyl group | -0.600 |
| O=CC1CC(C(=O)O)CCC1=O + ClCl = O=CC1C(=O)CCC(C(=O)O)C1Cl + Cl | chlorination of a saturated carbon | -1.242 |
| O=CC1CC(C2CC2)CCC1=O + NO = O=C1CCC(C2CC2)CC1C=NO + O | oxime formation | -0.601 |
| O=CC1CC(C2CC2)CCC1=O + OO = O=C(O)C1CC(C2CC2)CCC1=O + O | oxidation of the C(=O)-H group with hydrogen peroxide | -3.836 |
____________

== Exercise ==
One line above contains "N7-H···O6 1.92". Quote it in full.

== Solution ==
1	O1-C2-N3-C4 -152°; C2-N3-C4-C5 -100°; N3-C4-C5-O6 72°; C4-C5-O6-H22 -163°; O1-C2-N7-C8 3°; hydrogen bond N7-H···O6 1.92 Å	0.00

Kaivax, I know it is not your fault. But can you arrange to give them feedback about how bad this ¨tradition¨of yours is? And how no one seems to be ok with it?
Why if the current expansion is getting bashed on every other website you keep making decisions that are broadly unwanted?
My constructive criticism for you is:
Unless it’s causing an outrage, focus on adding, not on removing. Please.
Shame on you blizzard developers for sending a customer service rep in here to do your job of interacting with your customer base and dealing with the fall out of this horrible time waste of traveling now.
What portals do you guys want? If you have to ask, then you are beyond clueless and out of touch with the game.
B-“Were thinking about doing x, what do you think?”
GD-" No dont do x because of a b & c"
B-“Were still gonna do x, and heres why you should like it”
Why even bother asking for feedback when no matter what you heard you werent going to listen? Youre just wasting everyones time with the false hope that you might actually change your mind
Um… what? I’m saying they added Titanforging and Personal Loot BECAUSE of community feedback from what they call “average users” aka casuals. What are you talking about?
Not a huge fan of the removals, but I will adapt and continue on.
@Developers - ease of travel keeps people playing when the game is a tedious grind. You lose players to boredom when even getting around the world is a chore. Take a lesson from other games, even the Grandfather of MMO’s Ultima Online has extensive ways (Portals, Runebooks, Marks to personal locations) to get around without tedium.
And here’s another issue with it. I like games to avoid my real life woes, like being stuck at a slow pace doing something I know I could be doing faster were it not for someone else ruining it for me.
Blizzard should forevermore be associated with that one guy who backed up traffic for an hour right when you got off work and made you sit in traffic.
This, right here, is one of the universal problems across all these scandals. The focus seems to be on removing, lessening, shrinking, instead of growing and adding.
I never comment on these things. Usually, somewhere, someone has already commented my exact thoughts, but just incase they haven’t, i wanted to put one post up myself this time.
I am currently not playing WoW because of the current state of the game. I am not thrilled but here i am looking for any reason to start again. There has been very little feed back on the state of the game from devs with the exception of a watered down Q&A here and there. Still, we all move on.
So here i am reading this portal update. Your arguement has some weight behind it and makes sense in some points but i think there is some huge oversight here. These people that are complaining about the portals going away are not newbies just getting into the game. They’re veterans who use these portals to cut through the dull parts of the game. They havent used these portals “100 times”. Try thousands. These are people who have played through every inch of this game and know every inch of the map inside out. They dont need another flight path to delay them. They just want to get from point A to point B and run their farming routes for whatever it is that they’re doing.
With all of that said, your point would be more valid IF!! The old world was more relevant. Some changes like arathi maybe? Something new to see/explore. An actual reason to revisit old content is whats actually needed. Removing portals with out gaining anything is just… a loss. Another one at that. All expansion the player base has been hit with a fat L and here we are again.
So finally, my main point. The community yet again has argued their point and it truly feels lile you guys just are not listening. Hopefully i start seeing something more promising soon. I would love to play your game again